~~~
# Crystal structures (computed, ±3 kJ/mol per atom)

### Li2CrFe3O8
Space group C222_1 (No. 20), 112 atoms in the conventional cell
Cell: a = 11.544 Å, b = 11.676 Å, c = 8.253 Å
Li ×8 at 0.8755 0.3743 0.3779; neighbours 4 O at 1.92–2.00 Å
Li ×8 at 0.8747 0.8751 0.3796; neighbours 4 O at 1.93–1.98 Å
Cr ×4 at 0.0000 0.3748 0.7500; neighbours 6 O at 1.96 Å
Cr ×4 at 0.8709 0.0000 0.0000; neighbours 6 O at 1.88–1.96 Å
Fe ×4 at 0.3766 0.0000 0.0000; neighbours 6 O at 1.97–2.03 Å
Fe ×8 at 0.2515 0.1232 0.2512; neighbours 6 O at 1.86–1.90 Å
Fe ×8 at 0.1262 0.2502 0.5022; neighbours 6 O at 1.95–2.05 Å
Fe ×4 at 0.0000 0.8773 0.7500; neighbours 6 O at 2.01–2.03 Å
O ×8 at 0.3719 0.9855 0.7562; neighbours 2 Fe at 1.88–2.02 Å, 1 Cr at 1.97 Å, 1 Li at 1.98 Å
O ×8 at 0.9885 0.3730 0.9874; neighbours 1 Li at 1.92 Å, 2 Fe at 1.95–1.97 Å, 1 Cr at 1.96 Å
O ×8 at 0.1322 0.2341 0.2604; neighbours 3 Fe at 1.89–2.01 Å, 1 Li at 2.00 Å
O ×8 at 0.2423 0.1179 0.4807; neighbours 2 Fe at 1.90–2.05 Å, 1 Cr at 1.91 Å, 1 Li at 1.93 Å
O ×8 at 0.2554 0.1249 0.0263; neighbours 3 Fe at 1.86–2.03 Å, 1 Li at 1.93 Å
O ×8 at 0.1300 0.2657 0.7465; neighbours 2 Fe at 1.89–2.02 Å, 1 Cr at 1.97 Å, 1 Li at 1.98 Å
O ×8 at 0.9830 0.8833 0.9939; neighbours 1 Cr at 1.88 Å, 1 Li at 1.95 Å, 2 Fe at 2.01–2.02 Å
O ×8 at 0.8664 0.9897 0.7634; neighbours 2 Fe at 1.90–2.03 Å, 1 Cr at 1.96 Å, 1 Li at 1.97 Å
Volume 139.0 Å³ per formula unit, formation energy -2459 kJ/mol

### Li4Cr3Fe3O12
Space group F222 (No. 22), 88 atoms in the conventional cell
Cell: a = 5.528 Å, b = 8.963 Å, c = 16.471 Å
Li ×8 at 0.0000 0.5000 0.8299; neighbours 6 O at 1.93–2.43 Å
Li ×8 at 0.2500 0.2500 0.0801; neighbours 4 O at 1.93–1.95 Å
Cr ×8 at 0.7500 0.2500 0.0857; neighbours 6 O at 1.95–1.99 Å
Cr ×4 at 0.2500 0.2500 0.2500; neighbours 6 O at 1.90–1.93 Å
Fe ×4 at 0.0000 0.5000 0.0000; neighbours 6 O at 1.98–2.00 Å
Fe ×8 at 0.0000 0.0000 0.1639; neighbours 6 O at 1.93–2.06 Å
O ×8 at 0.0000 0.7234 0.0000; neighbours 2 Li at 1.93 Å, 2 Cr at 1.99 Å, 1 Fe at 2.00 Å
O ×16 at 0.4876 0.2708 0.1670; neighbours 2 Cr at 1.90–1.98 Å, 2 Li at 1.95–2.43 Å, 1 Fe at 2.06 Å
O ×16 at 0.2426 0.5325 0.0869; neighbours 2 Fe at 1.93–1.98 Å, 1 Li at 1.94 Å, 1 Cr at 1.95 Å
O ×8 at 0.2500 0.0347 0.2500; neighbours 1 Cr at 1.93 Å, 2 Li at 1.93 Å, 2 Fe at 2.00 Å
Volume 204.0 Å³ per formula unit, formation energy -4233 kJ/mol

### Li2CrFe3O8
Space group Cc (No. 9), 56 atoms in the conventional cell
Cell: a = 5.834 Å, b = 10.059 Å, c = 9.279 Å, β = 90.23 °
Li ×4 at 0.9963 0.3329 0.1025; neighbours 4 O at 1.90–1.95 Å
Li ×4 at 0.9993 0.0012 0.0088; neighbours 4 O at 1.76–2.00 Å
Cr ×4 at 0.9966 0.3321 0.5056; neighbours 6 O at 1.81–2.00 Å
Fe ×4 at 0.7605 0.4130 0.7834; neighbours 6 O at 1.90–2.09 Å
Fe ×4 at 0.2395 0.4162 0.7847; neighbours 6 O at 1.92–2.14 Å
Fe ×4 at 0.9943 0.1724 0.7840; neighbours 6 O at 1.91–2.15 Å
O ×4 at 0.7656 0.4146 0.4097; neighbours 1 Cr at 1.81 Å, 1 Li at 2.00 Å, 2 Fe at 2.09–2.15 Å
O ×4 at 0.0002 0.4790 0.6511; neighbours 1 Li at 1.94 Å, 2 Fe at 1.97 Å, 1 Cr at 2.00 Å
O ×4 at 0.0009 0.3327 0.8979; neighbours 1 Li at 1.90 Å, 3 Fe at 1.93 Å
O ×4 at 0.5028 0.4992 0.6990; neighbours 1 Li at 1.76 Å, 3 Fe at 1.90–1.92 Å
O ×4 at 0.2445 0.4143 0.4051; neighbours 1 Cr at 1.91 Å, 1 Li at 1.96 Å, 2 Fe at 2.04 Å
O ×4 at 0.7780 0.2596 0.6506; neighbours 1 Li at 1.94 Å, 2 Fe at 1.97 Å, 1 Cr at 1.99 Å
O ×4 at 0.2160 0.2614 0.6536; neighbours 1 Li at 1.95 Å, 2 Fe at 1.98 Å, 1 Cr at 2.00 Å
~~~

Give each line above that contains "F222".

Space group F222 (No. 22), 88 atoms in the conventional cell